[Input]
<<<
Computed isomers (isolated molecules, 298.15 K, machine-learned potential, ±0.012 eV):

C12H14N2O2:

isomer: relative enthalpy (eV)
CO/C(Cc1ccc(OC)cc1)=N\CC#N: 0.143
CO/C(Cc1ccc(OC)cc1)=N/CC#N: 0.000

C13H22F3NOS2:

CN[C@@H]1CCS[C@@H]2[C@H](CCCCC[C@H]2OC(F)(F)F)S1: 0.191
CN[C@@H]1CCS[C@H]2[C@@H](OC(F)(F)F)CCCCC[C@H]2S1: 0.108
CN[C@@H]1CCS[C@@H]2[C@H](OC(F)(F)F)CCCCC[C@H]2S1: 0.061
CN[C@@H]1CCS[C@@H]2[C@@H](OC(F)(F)F)CCCCC[C@@H]2S1: 0.000

C13H13ClF3N3O2S:

O[C@@H](c1cc2nnsc2c(Cl)c1OC(F)(F)F)[C@H]1CCCCN1: 0.041
O[C@@H](c1cc2nnsc2c(Cl)c1OC(F)(F)F)[C@@H]1CCCCN1: 0.000

C14H23NS:

C(#C[C@@H]1CCCCCCS1)[C@H]1CCCNC1: 0.065
C(#C[C@@H]1CCCCCCS1)[C@@H]1CCCNC1: 0.000

-----

# Vibrations, computed (gas phase, harmonic)

## c1cc(CO[C@H]2CCC[C@@H]3CCO[C@H]32)c2conc2n1, C15H18N2O3

Vibrational wavenumbers, cm⁻¹: 21, 42, 52, 98, 113, 139, 157, 201, 210, 226, 234, 278, 301, 332, 346, 388, 416, 455, 486, 514, 549, 557, 591, 599, 612, 632, 669, 694, 714, 786, 816, 833, 834, 848, 865, 879, 887, 897, 927, 928, 938, 946, 984, 991, 1002, 1012, 1024, 1064, 1067, 1081, 1101, 1106, 1116, 1137, 1149, 1150, 1169, 1207, 1213, 1237, 1254, 1267, 1272, 1282, 1302, 1310, 1325, 1338, 1350, 1370, 1372, 1375, 1383, 1386, 1396, 1404, 1409, 1419, 1429, 1441, 1457, 1482, 1488, 1492, 1501, 1504, 1534, 1553, 1630, 1669, 2944, 3011, 3017, 3020, 3040, 3042, 3042, 3043, 3053, 3081, 3089, 3091, 3092, 3099, 3119, 3158, 3196, 3280
Zero-point energy: 835 kJ/mol
Entropy at 298.15 K (vibrations below 60 cm^-1 counted as 60): 528.7 J/(mol K)
Rotational constants (GHz): 0.559, 0.292, 0.269

## c1cc(COCOc2ccnnc2)cnn1, C10H10N4O2

Vibrational wavenumbers, cm⁻¹: 36, 53, 56, 72, 91, 168, 212, 238, 282, 328, 366, 374, 390, 439, 490, 524, 538, 610, 656, 676, 686, 757, 768, 826, 833, 862, 873, 914, 944, 960, 989, 995, 1003, 1017, 1023, 1056, 1067, 1073, 1107, 1122, 1138, 1171, 1180, 1188, 1253, 1274, 1306, 1312, 1318, 1340, 1384, 1394, 1414, 1447, 1486, 1498, 1499, 1528, 1600, 1602, 1627, 1634, 3032, 3058, 3110, 3122, 3173, 3190, 3199, 3205, 3215, 3218
Zero-point energy: 524 kJ/mol
Entropy at 298.15 K (vibrations below 60 cm^-1 counted as 60): 477.7 J/(mol K)
Rotational constants (GHz): 0.707, 0.629, 0.432

## c1cc(COc2ccncn2)c2cnncc2c1, C13H10N4O

Vibrational wavenumbers, cm⁻¹: 22, 39, 57, 104, 144, 167, 185, 226, 299, 326, 387, 405, 426, 451, 478, 504, 519, 558, 570, 603, 636, 678, 695, 763, 779, 789, 816, 829, 848, 851, 904, 920, 940, 956, 964, 981, 1000, 1002, 1006, 1019, 1036, 1081, 1090, 1107, 1183, 1188, 1228, 1253, 1269, 1286, 1302, 1324, 1338, 1342, 1350, 1401, 1417, 1431, 1462, 1476, 1493, 1506, 1518, 1605, 1613, 1634, 1639, 1664, 3086, 3144, 3164, 3184, 3186, 3187, 3190, 3193, 3207, 3228
Zero-point energy: 561 kJ/mol
Entropy at 298.15 K (vibrations below 60 cm^-1 counted as 60): 483.5 J/(mol K)
Rotational constants (GHz): 0.813, 0.277, 0.242

## c1cc(COc2cnco2)ccn1, C9H8N2O2

Vibrational wavenumbers, cm⁻¹: 28, 42, 51, 164, 187, 269, 306, 365, 381, 478, 519, 633, 655, 674, 678, 681, 744, 781, 808, 815, 838, 889, 925, 980, 989, 1006, 1008, 1044, 1081, 1090, 1109, 1115, 1133, 1234, 1246, 1258, 1262, 1280, 1314, 1358, 1390, 1410, 1447, 1497, 1532, 1570, 1615, 1649, 1658, 3044, 3119, 3171, 3178, 3188, 3204, 3287, 3293
Zero-point energy: 423 kJ/mol
Entropy at 298.15 K (vibrations below 60 cm^-1 counted as 60): 423.7 J/(mol K)
Rotational constants (GHz): 1.804, 0.476, 0.456

## c1cc(COc2nnon2)cnn1, C6H5N5O2
>>>

[To do]
Count the lines before this that hold "C6H5N5O2".

[Result]
1

Monday, April 5, 2010

The eHow WCP shuts down

eHow has decided to end the Writer's Compensation Program. This is not unexpected, really. The eHow writing community became so dysfunctional, that frankly many of us left.

Writers are being absorbed instead into the Demand Studios system. (Although some writers may have to apply. I was notified that I was approved, but I don't know if all writers are automatically approved for DS or not.) This makes so much sense, because DS has rules and supervision... and editors!

Articles that have already been published will continue to be compensated in the same manner as before.

Get the real dope from the eHow Blog.

Saturday, December 5, 2009

eHow Earnings - Back to Carryover

eHow has apparently heard all the confusion over their new earnings report system, and it appears they have changed it all BACK to what it was.

So as it was long ago, the payments are now recorded in the month earned (not paid) and everybody says "carryover" until they start the payment process. (At which point it should switch to "pending" and then to "completed.")

So ignore previous advice, and watch your November line in the earnings for updates on payment....

Friday, November 13, 2009

Sweeps Are Winding Down

Rich said tonight on the forums that they were done sweeping old articles. While they haven't got the preview system up and running, they will be concentrating on trying to review newly posted articles within a week, so that writers will at least know relatively quickly if the article has passed muster or not.

(Someone who had attended the WeHow conference also mentioned that they heard there that the preview process should be in place around the beginning of the year.)

Monday, November 9, 2009

Is It Okay To Subcontract Articles for eHow? No.

There has been much discussion on eHow as to whether members can hire others to write articles for them. For a time eHow waffled on this. But now Julie has just posted a definitive statement:

In order to publish on eHow, you must attest that you are the original author (not simply the copyright owner) of the piece of content you are publishing. Simply put, you sat down, formed your thoughts into words/sentences and completed the entire article on your own. For those of you that have published material on eHow may remember that you must check a box next to the statement asserting that you are the author of the content before you are able to submit your article for publication. If your article is flagged for plagiarism and you are not the original author of the work, your article will be removed.

In regards to my earlier post, I was just pointing out the larger implications of not posting your own work. eHow isn't just a place to post an article to earn money. eHow is a Community of people who come together and learn from one another. If you are not the original author of your work and have no experience or have not done the research on how to do what you're writing about, how will you exchange valuable/quality information with one another?


This is the only way eHow can handle this, IMHO. So far, we've had several people get in trouble for plagiarism when they purchased articles from unethical sellers. Plus it is unfair to other writers, who do their own work, for a few to subcontract massive amounts of work and use it to squat on all the titles and otherwise bend rules.

I don't blame those who wanted to build themselves a strong business this way, but those people need to use this leverage on their own sites, and not use it to dominate someone else's site.

Tuesday, November 3, 2009

End to Sweeps? Not yet....

Julie just posted in the feedback forum that the new review system is not yet up and running. (This explains why so much spam has made it on to the site recently.)

The first stage of the system is in place - and it checks articles for plagiarism and duplicate titles only. This is why new articles will go to "pending" when first published.

The sweeps will continue until they can integrate the editorial review process into the preview process. She did not estimate when that would happen.

(Als0 check out newer information I have in the eHow Earnings Update Post.)

Sunday, November 1, 2009

Earnings reporting and "Carryover"

(NOTE: eHow appears to have changed the earnings reports back to what they used to be. Ignore this post for now. Read this earnings post instead.)

I see a lot of people are hitting this blog doing searches on variations of the words "eHow earnings" and "carryover."

eHow changed the way they report the earnings on our "My Earnings" page. But, as usual, they don't tell us what is normal - so we're all kind of waiting. Here's what your my earnings page should look like until they start paying (which they usually do sometime between the 6th and the 10th):

Earnings Period - Total Earnings - Payment Status - Payment Issued
Nov 2009 - (Nov Earnings) - Period Active - $0.00 USD
Oct 2009 - (Oct Earnings) - Completed from Rec'd - (Sept Earnings)
Sep 2009 - (Sept Earnings) - Carryover - $0.00 USD
Aug 2009 - (Aug Earnings) - Completed from Rec'd - (Aug Earnings)

It will be a little different if you have an actual carryover. Also, if you didn't earn anything today, you may not have a line for November yet.

If you'll note, the "Complete from Received" on the October line refers to SEPTEMBER earnings. When you get your October earnings, it will appear in your November line.

This will be the first month where we are fully on the new system, so I'm not sure what it will say when the payments start - but when it changes from the above, you should be paid within about 48 hours.

There are a few people who did not get paid in September. I know they are reporting it in the Feedback Forum. I recommend that those of you who have had problems or questions start by reading those discussions.

Sunday, October 11, 2009

How to Improve Your Writing Skills

If you had some articles deleted for poor writing or "other," or if you just want to be a better writer, here are some of the things professional writers do.

1. Take a class. There's really nothing better than to have a teacher who can help zero in on your writing weaknesses, and a group of classmates to help you see problems from a different perspective.

2. Read writing books, magazines and blogs that are NOT about how to make money at writing. Really. Seriously. Honestly. Those "how to make money writing for eHow" guides don't teach you how to write. Go to your library or bookstore and read Writer's Digest. Do the "Grammar Grappler" column there. Read The Writer. Subscribe to Grammar Girl's blog or podcast on iTunes. Get grammar books like "Eats Shoots and Leaves". Get yourself a big fat style book like the Chicago Manual of Style (or even the "easy version") and a Dictionary. Not only can you look stuff up, you can improve your writing by just browsing for 15 minutes once a week.

3. Use Perdue University's Online Writing Lab.

4. Play Free Rice. Free Rice is a charity website with a vocabulary game/quiz. Their sponsors donate a certain amount of rice to feed the hungry for every answer you get right. The quiz has an algorithm that will give you easier questions when you get an answer wrong, and harder questions when you get the answer right. That way it's always helping you expand your vocabulary at just your level.

5. Read William Safire. He's a more advanced resource, but he became America's top guru on the English language and he never went to college, so he also understands lack of education. His How Not to Write: The Essential Misrules of Grammar is smart, clever, and it does a wonderful job of giving examples. The book is an expansion of his "Rules For Writing" in which he breaks each rule as he writes them. For instance in "Eschew Obfuscation" - Eschew means "give up" or "stop" and Obfuscation means "hiding your meaning behind big words like obfuscation."

6. Sign up for eZine Articles, or just read their blog. eZine Articles has an excellent set of tutorials to help you become a better writer. They are focused on internet business people and marketers - but that can help you with other aspects of your writing too.

7. Read the best writing in your field. This means, I am sorry to say, that you should spend less time reading and rating your fellow eHowers, and more time reading professionally written magazines. Read them at the library. Pick up articles for a dime a dozen at garage sales. Heck, buy them. (But also recognize that these magazines have different requirements than eHow.)

8. Practice with your own blog. Writing is like sports or music. Nothing boosts your skills better than just doing a lot of it. So start a blog. Write something every day. Get out of the eHow "how to" straight jacket. Practice anything you've learned from all of the above suggestions. Heck, concentrate on writing good posts on Twitter to practice your skills at being quick, short and direct.

9. Use a spell checker, BUT DO NOT RELY on a spell checker. Spell checkers are machines and they can't understand what you meant. They can't tell you when you've used the wrong word. For instance as I was typing the previous paragraph, I accidentally wrote "wrong work". A spell checker would not have caught that mistake.

Next up - Blog/Opinion. (Back to Series Index.)